Input:
+++
Crystal structures (calculated, ±0.05 eV/atom)

### ZnTiF6
Space group R-3 (No. 148), 24 atoms in the conventional cell
Cell: a = 5.131 Å, c = 13.469 Å
Ti ×3 at 0.0000 0.0000 0.0000; neighbours 6 F at 1.86 Å
Zn ×3 at 0.3333 0.6667 0.1667; neighbours 6 F at 2.01 Å
F ×18 at 0.6126 0.5981 0.2536; neighbours 1 Ti at 1.86 Å, 1 Zn at 2.01 Å
Volume 102.4 Å³ per formula unit, formation energy -3.212 eV/atom
Same arrangement of atoms: PdZrF6, ZnBiF6, CaTiF6, FeSnF6

### SnBi2Te4
Space group Cm (No. 8), 70 atoms in the conventional cell
Cell: a = 28.418 Å, b = 4.373 Å, c = 22.554 Å, β = 122.95 °
Sn ×2 at 0.7013 0.5000 0.4036; neighbours 6 Te at 3.06–3.14 Å
Sn ×2 at 0.6970 0.5000 0.6764; neighbours 6 Te at 2.98–3.31 Å
Sn ×2 at 0.7935 0.0000 0.5944; neighbours 6 Te at 3.07–3.16 Å
Sn ×2 at 0.8394 0.0000 0.9041; neighbours 6 Te at 2.98–3.30 Å
Sn ×2 at 0.5764 0.0000 0.9093; neighbours 6 Te at 3.05–3.15 Å
Bi ×2 at 0.4123 0.0000 0.0909; neighbours 6 Te at 3.02–3.31 Å
Bi ×2 at 0.1885 0.0000 0.1156; neighbours 6 Te at 3.06–3.17 Å
Bi ×2 at 0.5070 0.5000 0.2842; neighbours 6 Te at 3.07–3.24 Å
Bi ×2 at 0.3010 0.5000 0.3100; neighbours 6 Te at 2.94–3.45 Å
Bi ×2 at 0.1027 0.5000 0.1989; neighbours 6 Te at 3.01–3.25 Å
Bi ×2 at 0.5986 0.0000 0.4857; neighbours 6 Te at 3.03–3.34 Å
Bi ×2 at 0.3968 0.0000 0.5127; neighbours 6 Te at 3.03–3.33 Å
Bi ×2 at 0.4848 0.5000 0.7156; neighbours 6 Te at 3.08–3.17 Å
Bi ×2 at 0.7010 0.0000 0.8929; neighbours 6 Te at 3.03–3.18 Å
Bi ×2 at 0.8915 0.5000 0.7967; neighbours 6 Te at 3.08–3.21 Å
Te ×2 at 0.3236 0.5000 0.0296; neighbours 3 Bi at 3.04–3.16 Å, 1 Sn at 3.10 Å
Te ×2 at 0.0936 0.5000 0.0597; neighbours 3 Bi at 3.01–3.15 Å, 1 Sn at 3.15 Å
Te ×2 at 0.4166 0.0000 0.2279; neighbours 3 Bi at 3.02–3.07 Å
Te ×2 at 0.1982 0.0000 0.2622; neighbours 1 Sn at 3.14 Å, 5 Bi at 3.16–3.32 Å
Te ×2 at 0.5093 0.5000 0.1424; neighbours 5 Bi at 3.13–3.23 Å
Te ×2 at 0.5109 0.5000 0.4256; neighbours 3 Bi at 3.03–3.13 Å
Te ×2 at 0.2838 0.5000 0.1689; neighbours 3 Bi at 2.94–3.16 Å
Te ×2 at 0.2925 0.5000 0.4567; neighbours 3 Sn at 3.09 Å, 3 Bi at 3.33–3.45 Å
Te ×2 at 0.6070 0.0000 0.3459; neighbours 2 Sn at 3.14 Å, 4 Bi at 3.24–3.29 Å
Te ×2 at 0.6124 0.0000 0.6290; neighbours 2 Sn at 2.98 Å, 1 Bi at 3.04 Å
Te ×2 at 0.3900 0.0000 0.3716; neighbours 3 Bi at 3.05–3.08 Å
Te ×2 at 0.3886 0.0000 0.6524; neighbours 2 Sn at 3.15 Å, 4 Bi at 3.17–3.28 Å
Te ×2 at 0.7034 0.5000 0.5409; neighbours 4 Sn at 3.06–3.16 Å, 2 Bi at 3.34 Å
Te ×2 at 0.7359 0.5000 0.8314; neighbours 2 Bi at 3.03 Å, 3 Sn at 3.04–3.30 Å
Te ×2 at 0.4847 0.5000 0.5750; neighbours 3 Bi at 3.03–3.17 Å
Te ×2 at 0.4873 0.5000 0.8569; neighbours 2 Sn at 3.05 Å, 3 Bi at 3.15–3.17 Å
Te ×2 at 0.8007 0.0000 0.7393; neighbours 2 Bi at 3.08 Å, 4 Sn at 3.16–3.31 Å
Te ×2 at 0.5759 0.0000 0.7727; neighbours 1 Sn at 3.07 Å, 3 Bi at 3.08 Å
Te ×2 at 0.9240 0.5000 0.9528; neighbours 2 Sn at 2.98 Å, 2 Bi at 3.12–3.31 Å
Te ×2 at 0.6697 0.5000 0.9682; neighbours 3 Bi at 3.06–3.18 Å, 2 Sn at 3.12 Å
Volume 235.2 Å³ per formula unit, formation energy -0.177 eV/atom

### V3F10
Space group P1 (No. 1), 26 atoms in the conventional cell
Cell: a = 6.340 Å, b = 7.041 Å, c = 7.475 Å, α = 90.02 °, β = 90.99 °, γ = 90.17 °
V ×1 at 0.9965 0.0010 0.0045; neighbours 6 F at 1.79–1.87 Å
V ×1 at 0.5025 0.2709 0.4982; neighbours 7 F at 1.92–2.02 Å
V ×1 at 0.4927 0.2741 0.9955; neighbours 7 F at 1.93–2.13 Å
V ×1 at 0.5023 0.7263 0.4992; neighbours 7 F at 1.85–2.02 Å
V ×1 at 0.5037 0.7254 0.9985; neighbours 7 F at 1.94–2.13 Å
+++

To do:
Copy the lines before this from the one with "0.7393; neighbours" on.

Result:
Te ×2 at 0.8007 0.0000 0.7393; neighbours 2 Bi at 3.08 Å, 4 Sn at 3.16–3.31 Å
Te ×2 at 0.5759 0.0000 0.7727; neighbours 1 Sn at 3.07 Å, 3 Bi at 3.08 Å
Te ×2 at 0.9240 0.5000 0.9528; neighbours 2 Sn at 2.98 Å, 2 Bi at 3.12–3.31 Å
Te ×2 at 0.6697 0.5000 0.9682; neighbours 3 Bi at 3.06–3.18 Å, 2 Sn at 3.12 Å
Volume 235.2 Å³ per formula unit, formation energy -0.177 eV/atom

### V3F10
Space group P1 (No. 1), 26 atoms in the conventional cell
Cell: a = 6.340 Å, b = 7.041 Å, c = 7.475 Å, α = 90.02 °, β = 90.99 °, γ = 90.17 °
V ×1 at 0.9965 0.0010 0.0045; neighbours 6 F at 1.79–1.87 Å
V ×1 at 0.5025 0.2709 0.4982; neighbours 7 F at 1.92–2.02 Å
V ×1 at 0.4927 0.2741 0.9955; neighbours 7 F at 1.93–2.13 Å
V ×1 at 0.5023 0.7263 0.4992; neighbours 7 F at 1.85–2.02 Å
V ×1 at 0.5037 0.7254 0.9985; neighbours 7 F at 1.94–2.13 Å